Exercise:
Which lines further on have "crystal" in them? List them unchanged.

Given:
# Relaxed crystal structures (computed, machine-learned potential, ±5 kJ/mol per atom)

### TiMnGe2
Space group Pbam (No. 55), 48 atoms in the conventional cell
Cell: a = 8.939 Å, b = 9.836 Å, c = 7.893 Å
Ti ×8 at 0.8304 0.5471 0.7406; neighbours 8 Ge at 2.62–2.90 Å, 4 Mn at 2.96–3.03 Å, 4 Ti at 3.17–3.80 Å
Ti ×4 at 0.8358 0.8200 0.5000; neighbours 7 Ge at 2.68–2.80 Å, 6 Mn at 3.00–3.06 Å, 4 Ti at 3.29 Å
Mn ×8 at 0.5853 0.7501 0.7486; neighbours 6 Ge at 2.38–2.55 Å, 1 Mn at 2.58 Å, 5 Ti at 2.96–3.06 Å
Mn ×4 at 0.0000 0.0000 0.7437; neighbours 6 Ge at 2.46–2.54 Å, 2 Mn at 2.58 Å, 4 Ti at 2.99 Å
Ge ×8 at 0.8320 0.8175 0.8395; neighbours 3 Mn at 2.41–2.47 Å, 1 Ge at 2.53 Å, 3 Ti at 2.68–2.80 Å
Ge ×4 at 0.5407 0.8801 0.5000; neighbours 2 Mn at 2.38 Å, 2 Ge at 2.47–2.88 Å, 6 Ti at 2.69–2.77 Å
Ge ×4 at 0.5353 0.8778 0.0000; neighbours 2 Mn at 2.39 Å, 1 Ge at 2.49 Å, 4 Ti at 2.84–2.90 Å
Ge ×4 at 0.6373 0.6009 0.5000; neighbours 4 Mn at 2.49 Å, 5 Ti at 2.62–2.80 Å, 1 Ge at 2.88 Å
Ge ×4 at 0.6373 0.5942 0.0000; neighbours 4 Mn at 2.54 Å, 2 Ti at 2.72 Å
Volume 57.8 Å³ per formula unit, formation energy −170 kJ/mol

### TmMn6Ge6
Space group P6/mmm (No. 191), 13 atoms in the conventional cell
Cell: a = 5.165 Å, c = 8.116 Å
Tm ×1 at 0.0000 0.0000 0.0000; neighbours 8 Ge at 2.80–2.98 Å, 12 Mn at 3.29 Å
Mn ×6 at 0.0000 0.5000 0.7494; neighbours 6 Ge at 2.51–2.69 Å, 4 Mn at 2.58 Å, 2 Tm at 3.29 Å
Ge ×2 at 0.0000 0.0000 0.6556; neighbours 1 Ge at 2.53 Å, 6 Mn at 2.69 Å, 1 Tm at 2.80 Å
Ge ×2 at 0.3333 0.6667 0.5000; neighbours 6 Mn at 2.51 Å
Ge ×2 at 0.3333 0.6667 0.0000; neighbours 6 Mn at 2.52 Å, 3 Tm at 2.98 Å
Volume 187.5 Å³ per formula unit, formation energy −427 kJ/mol

---

# Relaxed crystal structure (±0.05 eV per atom)

### VMn2Ge
Space group Fm-3m (No. 225), 16 atoms in the conventional cell
Cell: a = 5.769 Å
Mn ×8; neighbours 4 Ge at 2.50 Å, 4 V at 2.50 Å, 6 Mn at 2.88 Å
V ×4; neighbours 8 Mn at 2.50 Å, 6 Ge at 2.88 Å
Ge ×4; neighbours 8 Mn at 2.50 Å, 6 V at 2.88 Å
Volume 48.0 Å³ per formula unit, formation energy -1.03 eV per formula unit

Solution:
# Relaxed crystal structures (computed, machine-learned potential, ±5 kJ/mol per atom)
# Relaxed crystal structure (±0.05 eV per atom)